Buccal Fat Contouring & Cheek Reduction
Though rounded facial contours are a hallmark of youth, many people are self-conscious about the round or chubby appearance of their cheeks. These “cherub cheeks” or “chipmunk cheeks” can result from a variety of factors. Younger people may carry excess “baby fat” that they will naturally lose over time. Others have a genetic predisposition to carry fat in their faces, while some have bottom-heavy faces as a result of their overall body type.
Patients who have chubby cheeks in relation to the rest of their face and body often find this fat is difficult to shed through normal diet and exercise, resulting in a full appearance even in people who are at a healthy body weight.
The Singer Surgical Centre offers buccal fat contouring, also called cheek reduction surgery, as a solution for those who want to reduce the size of their cheeks. Surgical contouring of these fat pads can slim the cheeks and contour the face for a more chiseled and defined appearance.

For more information about buccal fat contouring surgery & cheek reduction in La Jolla and San Diego, contact us or call Dr. Singer at 858.455.0290
What Is Buccal Fat?
The buccal fat pad is a naturally occurring pocket of fat located within the cheek. Buccal fat is a continuation of a deep fat pad on both sides of the face, located between the facial muscles. A skilled surgeon can easily separate this fat from other facial structures, making this surgery an ideal choice for anyone who is dissatisfied with fullness in their lower face.
Excess buccal fat results in a full, rounded facial contour. Cheek reduction surgery is a simple and effective way of reducing this unwanted lower facial fullness, resulting in a thinner contour. The procedure transforms the face from a square or boxy appearance to a more desirable “V” shape.
Who Is Qualified for Buccal Fat Removal Surgery?
'''
Crystal structures (calculated, machine-learned potential, ±3 kJ/mol per atom)

Cs2HgYCl6
Space group Fm-3m (No. 225), 40 atoms in the conventional cell
Cell: a = 10.929 Å
Cs ×8 at 0.2500 0.7500 0.7500; neighbours 12 Cl at 3.87 Å
Y ×4 at 0.5000 0.0000 0.0000; neighbours 6 Cl at 2.61 Å
Hg ×4 at 0.0000 0.0000 0.0000; neighbours 6 Cl at 2.86 Å
Cl ×24 at 0.2385 0.0000 0.5000; neighbours 1 Y at 2.61 Å, 1 Hg at 2.86 Å, 4 Cs at 3.87 Å
Volume 326.3 Å³ per formula unit, formation energy -1962 kJ/mol
Same arrangement of atoms: Rb2NaCeF6, K2LiErCl6, K2TlAgCl6, Rb2CuBiBr6

Cs2HoCl5
Space group Pnma (No. 62), 32 atoms in the conventional cell
Cell: a = 9.366 Å, b = 7.375 Å, c = 15.070 Å
Cs ×4 at 0.6686 0.7500 0.4159; neighbours 11 Cl at 3.50–4.41 Å
Cs ×4 at 0.9719 0.7500 0.7095; neighbours 10 Cl at 3.42–3.69 Å
Ho ×4 at 0.6829 0.7500 0.0665; neighbours 6 Cl at 2.55–2.71 Å
Cl ×4 at 0.5176 0.7500 0.2031; neighbours 1 Ho at 2.57 Å, 4 Cs at 3.50–3.73 Å
Cl ×8 at 0.8409 0.4907 0.1201; neighbours 1 Ho at 2.55 Å, 4 Cs at 3.55–3.68 Å
Cl ×4 at 0.7936 0.7500 0.9073; neighbours 1 Ho at 2.61 Å, 5 Cs at 3.42–4.41 Å
Cl ×4 at 0.5000 0.0000 0.0000; neighbours 2 Ho at 2.71 Å, 4 Cs at 3.67–3.83 Å
Volume 260.2 Å³ per formula unit, formation energy -1975 kJ/mol

Cs8Na4Y3HoCl24
Space group P4/mmm (No. 123), 40 atoms in the conventional cell
Cell: a = 7.507 Å, c = 21.234 Å
Cs ×4 at 0.0000 0.5000 0.3750; neighbours 12 Cl at 3.75 Å
Cs ×4 at 0.5000 0.0000 0.1252; neighbours 12 Cl at 3.75 Å
Na ×2 at 0.0000 0.0000 0.2500; neighbours 6 Cl at 2.70 Å
Na ×1 at 0.5000 0.5000 0.0000; neighbours 6 Cl at 2.70 Å
Na ×1 at 0.5000 0.5000 0.5000; neighbours 6 Cl at 2.70 Å
Y ×2 at 0.5000 0.5000 0.7501; neighbours 6 Cl at 2.61 Å
Y ×1 at 0.0000 0.0000 0.5000; neighbours 6 Cl at 2.61 Å
Ho ×1 at 0.0000 0.0000 0.0000; neighbours 6 Cl at 2.60 Å
Cl ×2 at 0.0000 0.0000 0.3772; neighbours 1 Y at 2.61 Å, 1 Na at 2.70 Å, 4 Cs at 3.75 Å
Cl ×2 at 0.5000 0.5000 0.1271; neighbours 1 Y at 2.61 Å, 1 Na at 2.70 Å, 4 Cs at 3.75 Å
Cl ×2 at 0.0000 0.0000 0.8774; neighbours 1 Ho at 2.60 Å, 1 Na at 2.70 Å, 4 Cs at 3.75 Å
Cl ×2 at 0.5000 0.5000 0.6273; neighbours 1 Y at 2.61 Å, 1 Na at 2.70 Å, 4 Cs at 3.75 Å
Cl ×8 at 0.2544 0.7456 0.2499; neighbours 1 Y at 2.61 Å, 1 Na at 2.70 Å, 4 Cs at 3.75 Å
Cl ×4 at 0.7548 0.2452 0.0000; neighbours 1 Ho at 2.60 Å, 1 Na at 2.71 Å, 4 Cs at 3.76 Å
Cl ×4 at 0.7544 0.2456 0.5000; neighbours 1 Y at 2.61 Å, 1 Na at 2.70 Å, 4 Cs at 3.75 Å
Volume 1196.8 Å³ per formula unit, formation energy -9676 kJ/mol

CsKICl
Space group P4/mmm (No. 123), 4 atoms in the conventional cell
Cell: a = 4.877 Å, c = 7.298 Å
Cs ×1 at 0.0000 0.0000 0.5000; neighbours 4 Cl at 3.45 Å, 2 I at 3.65 Å
K ×1 at 0.5000 0.5000 0.0000; neighbours 4 I at 3.45 Å, 2 Cl at 3.65 Å
I ×1 at 0.0000 0.0000 0.0000; neighbours 4 K at 3.45 Å, 2 Cs at 3.65 Å
Cl ×1 at 0.5000 0.5000 0.5000; neighbours 4 Cs at 3.45 Å, 2 K at 3.65 Å
Volume 173.6 Å³ per formula unit, formation energy -753 kJ/mol
Same arrangement of atoms: CeUCN, AgBiTeSe, PrSmSeS

CsLiICl
Space group P4/mmm (No. 123), 4 atoms in the conventional cell
Cell: a = 4.562 Å, c = 7.368 Å
Cs ×1 at 0.5000 0.5000 0.5000; neighbours 4 Cl at 3.23 Å, 2 I at 3.68 Å
Li ×1 at 0.0000 0.0000 0.0000; neighbours 4 I at 3.23 Å
I ×1 at 0.5000 0.5000 0.0000; neighbours 4 Li at 3.23 Å, 2 Cs at 3.68 Å
Cl ×1 at 0.0000 0.0000 0.5000; neighbours 4 Cs at 3.23 Å
Volume 153.4 Å³ per formula unit, formation energy -643 kJ/mol
Same arrangement of atoms: KLiICl

Cs2PbI2Cl2
'''
In general, any adult in good overall health who is concerned about excess cheek fat is a good candidate for cheek reduction surgery. Skilled surgeons will tailor the amount of fat to remove based on your desired outcome. However, if your face is already relatively narrow, Dr. Singer may caution against getting this surgery, since most people lose facial fat as they age.
The Cheek Reduction Procedure
In experienced hands, buccal fat removal is a straightforward procedure. After administering anesthesia, Dr. Singer will make small incisions inside the mouth, through which he will isolate and carefully remove the precise amount of buccal fat to create the ideal facial contour. To complete the procedure, he will close the incisions with absorbable sutures.
While facial liposuction is another technique that can remove fat from the cheek area, most doctors and patients prefer contouring the buccal aft pad for its subtle and aesthetically pleasing results. It may be combined with micro-lipo of the cheeks to give a better result in the appropriate patient .Depending on your cosmetic concerns, cheek reduction can be a stand-alone procedure, or you can choose to get this as an “accessory” to other surgeries such as a facelift or rhinoplasty for even more outstanding results. Dr. Singer can help you decide what is best for you after a one-on-one discussion about your expectations for this surgery.

Risks of Buccal Fat Removal
As with any medical procedure, there are some risks associated with buccal fat removal. These include infection, adverse reaction to the anesthesia, very rare trauma to the buccal branch of the facial nerve and numbness around the incision sites. If you are a smoker, we advise you to quit smoking at least two weeks before your surgery, since smoking impedes the healing process and puts you at increased risk of complications.
Younger patients who are considering cheek reduction surgery should consider that the face tends to thin out on its own during the mid- to late 20s. Removal of cheek fat is permanent, so if you experience the fat loss that normally accompanies age further down the road, it can cause your face to have a hollow or gaunt appearance. If you are considering undergoing this surgery before the age of 25 or so, you should first take your hereditary factors into account, and review old family photos to determine if full or chubby cheeks are genetic.
Before & After Photos
Interested in Buccal Fat Contouring & Cheek Reduction? View our real patient results!
Buccal Fat Removal Recovery
Cheek reduction surgery is an outpatient procedure. The recovery period after a buccal fat reduction is shorter than most cosmetic surgeries, with minimal impact on your daily life. You may have minor swelling, bruising, and soreness that you can easily manage with prescription over-the-counter medications. However, these side effects should not hinder your typical activities.
Since Dr. Singer performs the entire surgery from inside your mouth, it will not result in visible scarring on your face. As you heal, you will need to refrain from touching your sutures with your tongue. You may also find that it is easier and more comfortable for you to eat soft or liquid foods while you recover.
You will see an improvement in your face shape almost immediately after the procedure, but the results will only continue to improve over the following days and weeks as the swelling subsides. Though everyone heals at different rates, most patients will be able to return to work and their normal routine within a day or two, without any activity restrictions. We will send you home from your surgery with detailed postoperative instructions, including when you should return for any follow-up appointments with Dr. Singer.
Why Choose the Singer Surgical Centre?
Unrelated to the page above, calculated results:
Polymorphs of Li3NiOF3 (calculated, ±5 kJ/mol)

1) C2/m, 67.6 Å³ per formula unit, relative energy 30.5 kJ/mol
   Li: 2 to 6 F at 1.95–2.15 Å, 0 to 4 O at 1.97–2.06 Å
   Ni: 3 O at 1.97–2.01 Å, 3 F at 2.12–2.14 Å
   O: 3 Ni at 1.97–2.01 Å, 3 Li at 1.97–2.06 Å
   F: 4 to 6 Li at 1.95–2.15 Å, 0 to 2 Ni at 2.12–2.14 Å

2) P4/mmm, 66.4 Å³ per formula unit, relative energy 0.0 kJ/mol
   Li: 5 to 6 F at 1.95–2.02 Å, 0 to 1 O at 2.06 Å
   Ni: 4 O at 2.02 Å, 2 F at 2.12 Å
   O: 4 Ni at 2.02 Å, 2 Li at 2.06 Å
   F: 5 to 6 Li at 1.95–2.02 Å, 0 to 1 Ni at 2.12 Å

Polymorphs of Li3NiSiO5 (±6 kJ/mol)

1) Pna2_1, 100.0 Å³ per formula unit, energy above the lowest 9.4 kJ/mol
   Li: 4 O at 1.88–2.05 Å
   Si: 4 O at 1.60–1.68 Å
   Ni: 4 O at 1.82–1.88 Å
   O: 0 to 2 Ni at 1.82–1.88 Å, 2 to 3 Li at 1.88–2.05 Å, 0 to 1 Si at 1.60–1.68 Å

2) P-1, 77.5 Å³ per formula unit, energy above the lowest 15.7 kJ/mol
   Li: 6 O at 1.94–2.18 Å
   Si: 6 O at 1.68–2.07 Å
   Ni: 6 O at 1.87–2.14 Å
   O: 1 to 2 Si at 1.68–2.07 Å, 1 to 2 Ni at 1.87–2.14 Å, 3 to 4 Li at 1.94–2.18 Å

3) P-1, 77.6 Å³ per formula unit, energy above the lowest 0.0 kJ/mol
   Li: 6 O at 1.96–2.28 Å
   Si: 6 O at 1.79–1.81 Å
   Ni: 6 O at 1.87–2.05 Å
   O: 1 to 2 Si at 1.79–1.81 Å, 0 to 2 Ni at 1.87–2.05 Å, 3 to 4 Li at 1.96–2.28 Å
The page goes on here.
As a leading aesthetic (cosmetic) surgeon in La Jolla and San Diego, Dr. Robert Singer has dedicated his distinguished, four-decade career to helping people improve the quality of their lives with his surgical skills. Having attained his board certification from the American Board of Plastic Surgery, Dr. Singer is internationally recognized for his contributions to the field of aesthetic medicine and has also become a frequent guest speaker and author about the areas of his expertise.
If you are considering buccal fat contouring, contact us today. Dr. Singer will help you decide which procedures and treatments will allow you to achieve the results you desire. We believe you deserve to be confident in your appearance so you can share the best version of yourself with the world.